Angi Lewis and Donna JT Smith
Donna JT Smith “Thoughtful Bunny” Inspiration piece Waiting By Angi Lewis Response Out the window all is white. I miss the light in spring the spread of green. dear Rabbit, teach me to sit and listen for …
Donna JT Smith “Thoughtful Bunny” Inspiration piece Waiting By Angi Lewis Response Out the window all is white. I miss the light in spring the spread of green. dear Rabbit, teach me to sit and listen for …
Leslie Grollman “A Creation Myth” Inspiration piece Creation of the Myth By Donna JT Smith Response There was this extreme “kaboom!” like when a tree falls in the woods only hundreds of …
Donna JT Smith “Winter at the Lake” Watercolor Response Winter Memory By Angi Lewis Inspiration piece I am young, maybe eight- my brother and I walk to the lake alone. I put on my skates draw …
Karen Schmitz “Simplicity” Inspiration piece The Legacy By Donna JT Smith Response Any fabric she embraced Succumbed to her control; Every needle with her touch Realized their starring role. Thistledown would fill the air Late-summer on …
Susan B. Collage Inspiration piece Pressed for Time By Donna JT Smith Response Near the end of the book A blossom Waiting Between words and time Has petals Fading. A time marker now that’s Patiently Sleeping, Dreaming of dancing, its Limbs …
Donna JT Smith Hearts Never Part Response A Whole Is Worth More Than Its Parts By Amy Souza Inspiration piece A stranger on the lawn Wears pandemic gloves to Pick through my mother’s …
Jennifer Fendya Inspiration piece Up on the Roof By Donna JT Smith Response I danced on the rooftop One day in the sun, Until a plane came And ended my fun; Then poof went …
Donna JT Smith “I Know About Bunnies” Watercolor pencils Response Unanticipated Relations With Hidden Vulnerabilities By Jennifer Fendya Inspiration piece Plunging my protected, garden- gloved hand into a mound of leaves leftover from the …
Alyscia Cunningham Inspiration piece I Wear My Heart on My Sleeve By Donna JT Smith Response Some say I should keep My feelings inside; I should be discreet, My feelings denied, Not boldly shown So …
Donna JT Smith Response Journey To Iceland By Alyscia Cunningham Inspiration piece Abela slowly open her eyes to a sky view of beautifully colored dancing clouds. Or so it seemed. …
Donna JT Smith “Bahadur, the Servant Boy” Response Urmilla Khanna Pankha-wala Inspiration piece Whereas the world is engrossed in Hitler and Churchill and Roosevelt and the Second World War, Mother wakes …
'''
# Bonds broken and formed, computed (isolated molecules, 298.15 K, bond dissociation enthalpies in kJ/mol, machine-learned potential, ±2 kJ/mol)

CC(C)CSCCO + chloromethane (CCl) → ethanol (CCO) + CC(C)CSCCl
Broken: C-C in CC(C)CSCCO 334.5, C-Cl in chloromethane (CCl) 349.7
Formed: C-C in ethanol (CCO) 363.9, C-Cl in CC(C)CSCCl 317.4
ΔH = 684.2 - 681.3 = 2.9 kJ/mol

-----

Calculated reaction enthalpies from bond strengths (isolated molecules, 298.15 K, bond dissociation enthalpies in kcal/mol, ±0.5 kcal/mol):

C=C=CCNC(C)=O + N (ammonia) → CN (methylamine) + C=C=CCNC=O: ΔH 17.2 kcal/mol
  broken: C-C in C=C=CCNC(C)=O 88.4, N-H in N (ammonia) 107.2
  formed: C-N in CN (methylamine) 84.2, C-H in C=C=CCNC=O 94.2

-----

**Conformers, computed (gas phase, atoms numbered as in the SMILES, hydrogens last, ±0.4 kJ/mol)**

CP(C)[C@@]1(N)C[C@@H](F)CCC[C@@H]1C(F)F:

conformer	shape	energy above the lowest (kJ/mol)
1	C1-P2-C4-N5 -57°; P2-C4-N5-H22 61°; C11-C12-C13-F14 41°	0.0
2	C1-P2-C4-N5 -75°; P2-C4-N5-H22 68°; C11-C12-C13-F14 42°	5.3
3	C1-P2-C4-N5 -66°; P2-C4-N5-H22 -81°; C11-C12-C13-F14 -61°	6.2
4	C1-P2-C4-N5 40°; P2-C4-N5-H22 171°; C11-C12-C13-F14 -74°	6.5
5	C1-P2-C4-N5 64°; P2-C4-N5-H22 167°; C11-C12-C13-F14 -73°	7.9

CP(C)[C@@]1(N)C[C@@H](F)CCC[C@H]1C(F)F:

conformer	shape	energy above the lowest (kJ/mol)
1	C1-P2-C4-N5 -74°; P2-C4-N5-H22 -58°; C11-C12-C13-F14 -57°	0.0
2	C1-P2-C4-N5 56°; P2-C4-N5-H22 -59°; C11-C12-C13-F14 50°	12.5
3	C1-P2-C4-N5 35°; P2-C4-N5-H22 56°; C11-C12-C13-F14 58°	14.5
4	C1-P2-C4-N5 -70°; P2-C4-N5-H22 64°; C11-C12-C13-F14 -71°	14.8
5	C1-P2-C4-N5 36°; P2-C4-N5-H22 -55°; C11-C12-C13-F14 -69°	15.7

CP(C)[C@@]1(N)C[C@H](F)CCC[C@@H]1C(F)F:

conformer	shape	energy above the lowest (kJ/mol)
1	C1-P2-C4-N5 -57°; P2-C4-N5-H22 -53°; C11-C12-C13-F14 -54°	0.0
2	C1-P2-C4-N5 -55°; P2-C4-N5-H22 83°; C11-C12-C13-F14 -43°	1.0
3	C1-P2-C4-N5 -56°; P2-C4-N5-H22 -48°; C11-C12-C13-F14 176°	2.8
4	C1-P2-C4-N5 55°; P2-C4-N5-H22 -54°; C11-C12-C13-F14 -44°	8.7
5	C1-P2-C4-N5 76°; P2-C4-N5-H22 62°; C11-C12-C13-F14 74°	9.3

CP(C)[C@@]1(N)C[C@H](F)CCC[C@H]1C(F)F:

conformer	shape	energy above the lowest (kJ/mol)
1	C1-P2-C4-N5 -63°; P2-C4-N5-H22 167°; C11-C12-C13-F14 -176°	0.0
2	C1-P2-C4-N5 -71°; P2-C4-N5-H22 175°; C11-C12-C13-F14 -174°	5.2
3	C1-P2-C4-N5 162°; P2-C4-N5-H22 162°; C11-C12-C13-F14 46°	9.4
4	C1-P2-C4-N5 -174°; P2-C4-N5-H22 175°; C11-C12-C13-F14 59°	12.3
5	C1-P2-C4-N5 -69°; P2-C4-N5-H22 -42°; C11-C12-C13-F14 53°	13.4

CP(C)C1(N)C[C@@H]2CCCC[C@H]2C1:

conformer	shape	energy above the lowest (kJ/mol)
1	C1-P2-C4-N5 -46°; P2-C4-N5-H20 66°; C6 on C7 equatorial; C13 on C12 equatorial	0.0
2	C1-P2-C4-N5 76°; P2-C4-N5-H20 -60°; C6 on C7 equatorial; C13 on C12 equatorial	1.0
3	C1-P2-C4-N5 77°; P2-C4-N5-H20 -70°; C6 on C7 equatorial; C13 on C12 equatorial	10.9
4	C1-P2-C4-N5 55°; P2-C4-N5-H20 65°	25.2
5	C1-P2-C4-N5 -45°; P2-C4-N5-H20 -68°	28.6

CP(C)[C@]1(N)C[C@H]2CCCC[C@H]2C1:

conformer	shape	energy above the lowest (kJ/mol)
1	C1-P2-C4-N5 -45°; P2-C4-N5-H20 -56°; C6 on C7 equatorial; C13 on C12 axial	0.0
2	C1-P2-C4-N5 -178°; P2-C4-N5-H20 -53°; C6 on C7 axial; C13 on C12 equatorial	1.3
3	C1-P2-C4-N5 168°; P2-C4-N5-H20 -68°; C6 on C7 axial; C13 on C12 equatorial	1.6
4	C1-P2-C4-N5 46°; P2-C4-N5-H20 170°; C6 on C7 axial; C13 on C12 equatorial	3.5
5	C1-P2-C4-N5 -74°; P2-C4-N5-H20 -180°; C6 on C7 axial; C13 on C12 equatorial	4.6
'''
(end of the data)
Alisa Laska “Moment of Zen or His and Hers” Inspiration piece Percolated Date By Donna JT Smith Response When we first met Routine was set Our late night splurging For pocket purging Drive into town, Was …
Tisha Carter Inspiration Piece Beach Girl by Donna JT Smith Response ocean giggles as she wiggles gnarled stick at waves that lick her toes, and splash her words, and crash so near can’t hear she blows a kiss I …
Author: Donna Smith